~~~
# Relaxed crystal structure (calculated, ±0.05 eV per atom)

CePdAs
Space group P6/mmm (No. 191), 6 atoms in the conventional cell
Cell: a = 4.485 Å, c = 7.514 Å
Ce ×2 at 0.0000 0.0000 0.2535; neighbours 6 Pd at 3.18 Å, 6 As at 3.21 Å, 8 Ce at 3.70–4.48 Å
As ×2 at 0.6667 0.3333 0.0000; neighbours 3 As at 2.59 Å, 6 Ce at 3.21 Å
Pd ×2 at 0.3333 0.6667 0.5000; neighbours 3 Pd at 2.59 Å, 6 Ce at 3.18 Å
Volume 65.4 Å³ per formula unit, formation energy -2.42 eV per formula unit
~~~

Give each line before this that contains "group".

Space group P6/mmm (No. 191), 6 atoms in the conventional cell